@sarah5 I guess the green flash is real https://overcast.fm/+EAt6MYpwM/4:21
“Hole” hearts don’t exist, @EdwardorEddie.
Check the Contact Information You've Uploaded to Facebook
If you’ve ever had the Facebook app installed on your phone, you should check on the contacts it has uploaded and information it has tracked. Per the Ars Technica article linked below, Facebook was collecting your call and SMS logs from Android phones until recently.
How to see/remove contacts that were uploaded to Facebook
Keep in mind that this is contact information from your phone’s address book that was uploaded to Facebook if you granted the permission when you installed the app. They use this information to help connect you to your friends on Facebook. Deleting this information does not remove any of your current Facebook friends.
The text is interrupted here by a table of results:
____________
# Crystal structures (computed, machine-learned potential, ±3 kJ/mol per atom)

### V3N2O8
Space group P4bm (No. 100), 26 atoms in the conventional cell
Cell: a = 8.702 Å, c = 5.061 Å
V ×2 at 0.0000 0.0000 0.5422
V ×4 at 0.8584 0.3584 0.4672
N ×4 at 0.6927 0.1927 0.0429
O ×8 at 0.9317 0.2092 0.6323
O ×4 at 0.7800 0.2800 0.1584
O ×2 at 0.0000 0.5000 0.3948
O ×2 at 0.0000 0.0000 0.2284
Volume 191.6 Å³ per formula unit, formation energy -1614 kJ/mol

### V5N4O
Space group I4/m (No. 87), 20 atoms in the conventional cell
Cell: a = 6.585 Å, c = 4.083 Å
V ×8 at 0.3286 0.0964 0.0000
V ×2 at 0.5000 0.5000 0.0000
N ×8 at 0.2934 0.1122 0.5000
O ×2 at 0.0000 0.0000 0.0000
Volume 88.5 Å³ per formula unit, formation energy -1239 kJ/mol

---

# Polymorphs of V4N3 (±1.1 kcal/mol)

a) R-3m, 67.1 Å³ per formula unit, energy above the lowest 10.0 kcal/mol
   V: 6 N at 2.05–2.08 Å, 3 V at 2.78 Å
   V: 3 N at 1.97 Å, 6 V at 2.78–2.87 Å
   N: 6 V at 1.97–2.05 Å
   N: 6 V at 2.08 Å
b) I4/mmm, 66.3 Å³ per formula unit, energy above the lowest 0.0 kcal/mol
   V: 4 N at 2.00–2.04 Å, 8 V at 2.83–2.87 Å
   V: 5 N at 2.02 Å, 8 V at 2.83–2.87 Å
   N: 6 V at 2.00–2.04 Å
   N: 6 V at 2.02 Å

---

# Polymorphs of MnVN2 (±7 meV/atom)

A) Pna2_1, 47.4 Å³ per formula unit, energy above the lowest 0 meV/atom
   Mn: 4 N at 2.07–2.10 Å
   V: 4 N at 1.87 Å
   N: 2 V at 1.88 Å, 2 Mn at 2.08–2.10 Å
   N: 2 V at 1.87 Å, 2 Mn at 2.07 Å
B) R3m, 45.8 Å³ per formula unit, energy above the lowest 7 meV/atom
   Mn: 4 N at 2.00–2.05 Å
   V: 4 N at 1.78–1.93 Å
   N: 3 V at 1.93 Å, 1 Mn at 2.05 Å
   N: 1 V at 1.78 Å, 3 Mn at 2.00 Å

---

# Polymorphs of VNO2F2 (±0.9 kcal/mol)

A) P1, 91.1 Å³ per formula unit, relative energy 0.9 kcal/mol; a = 4.889 Å, b = 8.253 Å, c = 9.599 Å, α = 75.9 °, β = 76.6 °, γ = 82.5 °
   V: 2 to 4 O at 1.57–2.33 Å, 2 to 3 F at 1.75–2.19 Å, 0 to 1 V at 2.87 Å
   N: 0 to 1 O at 1.15 Å, 0 to 1 F at 1.33 Å
   O: 1 to 2 V at 1.57–2.33 Å, 0 to 1 N at 1.15 Å
   F: 0 to 2 V at 1.75–2.19 Å, 0 to 1 N at 1.33 Å

B) P1, 100.3 Å³ per formula unit, relative energy 0.0 kcal/mol; a = 5.583 Å, b = 7.583 Å, c = 9.860 Å, α = 89.9 °, β = 89.4 °, γ = 74.1 °
   V: 3 O at 1.57–2.28 Å, 2 F at 1.76–2.04 Å
   N: 0 to 1 O at 1.15 Å, 0 to 1 F at 1.32 Å
   O: 1 to 2 V at 1.57–2.28 Å, 0 to 1 N at 1.15 Å
   F: 0 to 2 V at 1.76–2.04 Å, 0 to 1 N at 1.32 Å

---

# Coordination of V by N alone, 94 crystal sites

4: share 67%. 6: share 12%. 5: share 11%. 3: share 9%. other: share 2%.

---

# Bond lengths by coordination number

bond,neighbours,"average length, median (Å)","average length, middle 80% (Å)",crystals,example
V–N,3,1.80,1.77–1.82,7,Sr3VN3
V–N,4,1.83,1.81–1.95,43,Mg4VN4
V–N,6,2.11,2.07–2.20,11,VC8N6

---

# Crystal structure (±0.03 eV per atom)

Na3Mg2V3O12
Space group C2/c (No. 15), 160 atoms in the conventional cell
Cell: a = 12.430 Å, b = 17.546 Å, c = 10.663 Å, β = 124.38 °
Na ×8 at 0.4346 0.8153 0.3695; neighbours 8 O at 2.39–2.70 Å
Na ×8 at 0.8061 0.9408 0.1308; neighbours 8 O at 2.37–2.79 Å
Na ×4 at 0.5000 0.8712 0.7500; neighbours 8 O at 2.44–2.78 Å
Na ×4 at 0.5000 0.6276 0.2500; neighbours 8 O at 2.35–2.69 Å
Mg ×4 at 0.2500 0.7500 0.5000; neighbours 6 O at 2.06–2.10 Å
Mg ×4 at 0.0000 0.5000 0.0000; neighbours 6 O at 2.05–2.14 Å
Mg ×4 at 0.5000 0.5000 0.0000; neighbours 6 O at 2.04–2.12 Å
Mg ×4 at 0.7500 0.7500 0.5000; neighbours 6 O at 2.04–2.15 Å
V ×8 at 0.8158 0.4471 0.1181; neighbours 4 O at 1.68–1.82 Å
V ×8 at 0.9450 0.8071 0.3832; neighbours 4 O at 1.67–1.80 Å
____________
(end of the data)
- Open https://www.facebook.com/invite_history.php
- Click “Remove all contacts”
If you have used the Facebook Messenger app, also open https://www.facebook.com/mobile/messenger/contacts/ to delete that information. Again, this doesn’t remove the friends you’re connected to on Facebook, just the address book information you’ve shared with Facebook, most likely totally unaware.
If you had either app on iPhone you’re probably safe from the call and SMS logs. You should still check what contact information you’ve uploaded. I would also generally recommend not using the Facebook apps on your phone, if possible. The mobile version of Facebook at https://m.facebook.com should work well instead. You can bookmark it and add it as an icon on your home screen.
Facebook scraped call, text message data for years from Android phones, Ars Technica,
Here, have a test webmention!

What has two thumbs and just got a hurrcut? (and makes goofy faces)
Want to read: Kill Process
I missha you too. I'm going to try to visit this summer.
@authorizenetdev I couldn't find a place to report this. The ARBCreateSubscriptionRequest API reference indicates the billTo can have a phoneNumber and faxNumber. This appears to be incorrect based on API error responses I'm receiving as well as the XSD.
There is https://silo.pub for posting reviews to Goodreads, though I haven’t tried it myself.
I’d like to hear @EdwardorEddie do a Sam Elliott impression after that pretty good Dennis Quaid.
Dr. Thomas Ho sent me down the internet archive rabbit hole today when he tweeted that it is the 10th anniversary of the first Indianapolis Twitter meetup. I have been getting in the habit of archiving events on my site, so I started by searching my old tweets. I found the original Upcoming.org (Yahoo, actually) event URL. Since they re-launched in recent years and archived old events, I was able to find that and set up my own event page.
Here are some other links related to the event, so I have them all in one place:
Dr. Thomas Ho's pictures of the event: https://flic.kr/s/aHsiUmzxvv
Douglas Karr's archived blog post about the event: http://web.archive.org/web/20080620203802/http://www.douglaskarr.com:80/2008/03/14/friday-night-fun-the-indianapolis-tweetup/
The silly Tweetup graphic I hacked together: https://flic.kr/p/4uUqj2
The text is interrupted here by numbers from a calculation:
<<<
## Crystal structures (calculated, machine-learned potential, ±1.2 kcal/mol per atom)

Y4Si3O11F2
Space group P-1 (No. 2), 40 atoms in the conventional cell
Cell: a = 6.470 Å, b = 6.583 Å, c = 13.212 Å, α = 87.47 °, β = 85.69 °, γ = 60.88 °
Y ×2 at 0.6756 0.6229 0.7973
Y ×2 at 0.0607 0.7261 0.9724
Y ×2 at 0.7807 0.7868 0.4712
Y ×2 at 0.1795 0.6926 0.6706
Si ×2 at 0.5082 0.7493 0.0652
Si ×2 at 0.7676 0.8460 0.2162
Si ×2 at 0.7325 0.2706 0.5793
O ×2 at 0.7331 0.6645 0.9793
O ×2 at 0.7477 0.0956 0.9809
O ×2 at 0.4430 0.5002 0.8870
O ×2 at 0.5346 0.9032 0.1520
O ×2 at 0.7959 0.6758 0.3125
O ×2 at 0.3101 0.8900 0.7541
O ×2 at 0.9920 0.2862 0.8556
O ×2 at 0.5940 0.1617 0.5208
O ×2 at 0.5785 0.4542 0.6678
O ×2 at 0.1737 0.5929 0.5072
O ×2 at 0.9848 0.0624 0.6122
F ×2 at 0.9620 0.7329 0.8146
F ×2 at 0.7957 0.7417 0.6455
Volume 245.1 Å³ per formula unit, formation energy -1748 kcal/mol

---

Mg5Pb
Space group Cm (No. 8), 12 atoms in the conventional cell
Cell: a = 11.776 Å, b = 3.297 Å, c = 7.539 Å, β = 105.78 °
Mg ×2 at 0.0028 0.0000 0.9961
Mg ×2 at 0.2194 0.5000 0.9402
Mg ×2 at 0.3312 0.0000 0.6721
Mg ×2 at 0.0554 0.0000 0.6108
Mg ×2 at 0.1677 0.5000 0.3350
Pb ×2 at 0.3902 0.0000 0.2790
Volume 140.9 Å³ per formula unit, formation energy -3 kcal/mol


## Crystal structure (±0.05 eV/atom)

### Dy2Co7
Space group R-3m (No. 166), 54 atoms in the conventional cell
Cell: a = 4.968 Å, c = 36.011 Å
Dy ×6 at 0.0000 0.0000 0.9483; neighbours 18 Co at 2.87–3.23 Å, 2 Dy at 3.48–3.72 Å
Dy ×6 at 0.0000 0.0000 0.8516; neighbours 12 Co at 2.86–3.08 Å, 4 Dy at 3.16–3.48 Å
Co ×3 at 0.6667 0.3333 0.8333; neighbours 6 Co at 2.52 Å, 6 Dy at 2.94 Å
Co ×6 at 0.0000 0.0000 0.7214; neighbours 9 Co at 2.43–2.87 Å, 3 Dy at 2.87 Å
Co ×6 at 0.6667 0.3333 0.9451; neighbours 9 Co at 2.43–2.87 Å, 3 Dy at 2.87 Å
Co ×9 at 0.8333 0.6667 0.6667; neighbours 8 Co at 2.44–2.48 Å, 4 Dy at 3.10 Å
Co ×18 at 0.0006 0.5003 0.8908; neighbours 7 Co at 2.43–2.52 Å, 5 Dy at 2.86–3.23 Å
Volume 128.3 Å³ per formula unit, formation energy -0.152 eV/atom
Same arrangement of atoms: Y2Ni7, Gd2Ni7, La2Rh7, Dy2Ni7
>>>
Back to the text.
We were so young and Twitter was so much fun! Good times. Let me know if you have any other photos or information to add.
This was one of the Betta episodes.
+++
Crystal structures of Ca2Ni10H (computed, ±7 meV/atom)

a) Amm2, 165.9 Å³ per formula unit, relative energy 13 meV/atom
   Ca: 1 H at 2.34 Å, 18 Ni at 2.84–3.20 Å
   Ni: 8 to 9 Ni at 2.40–2.88 Å, 3 to 4 Ca at 2.84–3.20 Å, 0 to 1 H at 1.57 Å
   H: 2 Ni at 1.57 Å, 2 Ca at 2.34 Å

b) Cmm2, 166.4 Å³ per formula unit, relative energy 0 meV/atom
   Ca: 0 to 2 H at 2.45 Å, 18 Ni at 2.75–3.20 Å, 2 Ca at 3.92 Å
   Ni: 0 to 1 H at 1.62–2.14 Å, 8 to 9 Ni at 2.40–2.90 Å, 3 to 4 Ca at 2.75–3.20 Å
   H: 4 Ni at 1.62–2.14 Å, 2 Ca at 2.45 Å

c) Cm, 166.8 Å³ per formula unit, relative energy 7 meV/atom
   Ca: 0 to 1 H at 2.18 Å, 18 Ni at 2.82–3.33 Å, 2 Ca at 3.84–4.03 Å
   Ni: 0 to 1 H at 1.60–1.63 Å, 8 to 9 Ni at 2.39–2.91 Å, 3 to 4 Ca at 2.82–3.33 Å
   H: 3 Ni at 1.60–1.63 Å, 1 Ca at 2.18 Å

* * *

Crystal structures of Ca2Ni3O8

a) C2/m, 143.6 Å³ per formula unit, relative energy 0 meV/atom; a = 10.847 Å, b = 5.760 Å, c = 4.877 Å, β = 109.5 °
   Ca (0.723, 0.000, 0.665): 6 O at 2.23–2.40 Å
   Ni (0.500, 0.500, 0.500): 6 O at 1.86 Å
   Ni (0.500, 0.248, 0.000): 6 O at 1.85–1.94 Å
   O (0.898, 0.500, 0.035): 2 Ni at 1.85 Å, 1 Ca at 2.27 Å
   O (0.905, 0.000, 0.100): 3 Ni at 1.88–1.94 Å, 1 Ca at 2.37 Å
   O (0.600, 0.722, 0.390): 2 Ni at 1.86 Å, 2 Ca at 2.23–2.40 Å
b) P6_3mc, 150.0 Å³ per formula unit, relative energy 144 meV/atom; a = 5.776 Å, c = 10.379 Å
   Ca (0.333, 0.667, 0.525): 6 O at 2.25–2.37 Å
   Ca (0.333, 0.667, 0.940): 4 O at 2.11–2.25 Å
   Ni (0.835, 0.165, 0.747): 6 O at 1.86–1.93 Å
   O (0.152, 0.303, 0.653): 2 Ni at 1.86 Å, 1 Ca at 2.25 Å
   O (0.480, 0.959, 0.345): 2 Ni at 1.89 Å, 2 Ca at 2.11–2.37 Å
   O (0.000, 0.000, 0.837): 3 Ni at 1.90 Å
   O (0.667, 0.333, 0.656): 3 Ni at 1.93 Å, 1 Ca at 2.25 Å

* * *

Crystal structures of Ca2NiWO6 (±6 kJ/mol)

1) P2_1/c, 113.4 Å³ per formula unit, energy above the lowest 0.0 kJ/mol
   Ca: 9 O at 2.32–3.12 Å
   Ni: 6 O at 2.04–2.07 Å
   W: 6 O at 1.91 Å
   O: 1 W at 1.92 Å, 1 Ni at 2.07 Å, 3 Ca at 2.35–2.70 Å
   O: 1 W at 1.91 Å, 1 Ni at 2.06 Å, 3 Ca at 2.34–2.64 Å
   O: 1 W at 1.91 Å, 1 Ni at 2.04 Å, 3 Ca at 2.32–3.12 Å

2) C2/m, 114.1 Å³ per formula unit, energy above the lowest 20.7 kJ/mol
   Ca: 11 O at 2.30–3.06 Å
   Ni: 6 O at 2.03–2.06 Å
   W: 6 O at 1.91 Å
   O: 1 W at 1.91 Å, 1 Ni at 2.06 Å, 3 Ca at 2.30–2.79 Å
   O: 1 W at 1.91 Å, 1 Ni at 2.03 Å, 4 Ca at 2.41–3.06 Å

3) Pnnm, 136.9 Å³ per formula unit, energy above the lowest 138.5 kJ/mol
   Ca: 6 O at 2.34–2.38 Å
   Ni: 6 O at 2.05–2.17 Å, 2 W at 2.57 Å
   W: 6 O at 1.90–1.94 Å, 2 Ni at 2.57 Å
   O: 1 W at 1.90 Å, 1 Ni at 2.17 Å, 2 Ca at 2.38 Å
   O: 1 W at 1.94 Å, 1 Ni at 2.05 Å, 2 Ca at 2.34–2.38 Å

* * *

Crystal structures of Ca2PdAg (±3 kJ/mol)

a) P4/mmm, 92.3 Å³ per formula unit, energy above the lowest 2.4 kJ/mol; a = 5.049 Å, c = 3.622 Å
   Ca (0.000, 0.500, 0.500): 4 Pd at 3.11 Å, 4 Ag at 3.11 Å, 6 Ca at 3.57–3.62 Å
   Ag (0.000, 0.000, 0.000): 8 Ca at 3.11 Å, 2 Ag at 3.62 Å
   Pd (0.500, 0.500, 0.000): 8 Ca at 3.11 Å
b) Fm-3m, 92.4 Å³ per formula unit, energy above the lowest 0.0 kJ/mol; a = 7.175 Å
   Ca (0.750, 0.750, 0.750): 4 Pd at 3.11 Å, 4 Ag at 3.11 Å, 6 Ca at 3.59 Å
   Ag (0.000, 0.000, 0.000): 8 Ca at 3.11 Å
   Pd (0.500, 0.000, 0.000): 8 Ca at 3.11 Å

* * *

Crystal structures of Ca2PdPt

1) Amm2, 90.8 Å³ per formula unit, energy above the lowest 5.2 kJ/mol; a = 4.381 Å, b = 3.909 Å, c = 10.600 Å
   Ca (0.000, 0.000, 0.734): 3 Pt at 2.99–3.02 Å, 4 Pd at 3.01 Å, 10 Ca at 3.70–4.38 Å
+++

gRegorLove More Than Ever
@MsSwank Yesterday at church I got a coffee mug with hearts on it. I forgot to take a picture, but I thought, “it’s a Suzi mug.”
I’ve launched this on both my homepage and article permalinks. I’m still working out where to include the next/previous post links, but I thought this was good enough of an improvement to launch it.
Below is a screenshot of what it looked like previously. Compare that with the new version.